
Monday, February 15, 2010

(simulation data from elsewhere)
<<<
Electron affinities of radicals, calculated (isolated molecules, 298.15 K, ±0.02 eV):

radical: anion | electron affinity (eV)
CS[CH]C(=O)c1cccc(N(C)C)c1: CS[CH-]C(=O)c1cccc(N(C)C)c1 | 1.951
[O]CCC=CCCc1ccccc1: [O-]CCC=CCCc1ccccc1 | 2.196
[CH2]C(=O)c1ccc(C=C)nn1: C=Cc1ccc(C([CH2-])=O)nn1 | 2.276
C=NOC(=O)[CH]C(F)(F)F: C=NOC(=O)[CH-]C(F)(F)F | 2.920
COc1nc(C([O])=O)co1: COc1nc(C(=O)[O-])co1 | 3.648

-----

Relaxed molecules: calculated positions (Å); atoms in no particular order

| atom | x (Å) | y (Å) | z (Å) |
| --- | --- | --- | --- |
| C1 | -0.299 | 1.089 | 0.765 |
| H2 | 1.609 | -1.121 | 1.555 |
| H3 | -1.572 | 1.679 | -0.810 |
| C4 | 1.069 | -1.085 | 0.626 |
| C5 | 0.199 | -0.138 | 0.192 |
| N6 | 1.195 | -2.078 | -0.338 |
| C7 | 0.411 | -1.687 | -1.284 |
| H8 | 0.091 | 1.324 | 1.746 |
| C9 | -1.175 | 1.903 | 0.168 |
| H10 | -1.506 | 2.808 | 0.655 |
| H11 | 0.212 | -2.169 | -2.223 |
| O12 | -0.234 | -0.523 | -1.051 |

SMILES: C=Cc1cnco1

| atom | x (Å) | y (Å) | z (Å) |
| --- | --- | --- | --- |
| H1 | 2.794 | -2.993 | 0.827 |
| H2 | 1.543 | 2.108 | 0.570 |
| H3 | -2.022 | 3.199 | -1.526 |
| C4 | 0.216 | 0.496 | 0.096 |
| C5 | -1.398 | 2.445 | -1.072 |
| O6 | 0.182 | -4.676 | 0.674 |
| C7 | -1.788 | 1.113 | -1.080 |
| C8 | -0.933 | -2.396 | -0.129 |
| H9 | 0.848 | -0.249 | 0.551 |
| F10 | -0.558 | 5.041 | -1.108 |
| F11 | 0.329 | 4.687 | 0.822 |
| C12 | -1.489 | -1.260 | -0.559 |
| C13 | -0.995 | 0.115 | -0.502 |
| C14 | 0.259 | 4.227 | -0.435 |
| H15 | 2.015 | -2.887 | 2.399 |
| H16 | -1.406 | -3.360 | -0.237 |
| C17 | -0.196 | 2.800 | -0.477 |
| F18 | 1.484 | 4.370 | -0.960 |
| H19 | -2.725 | 0.838 | -1.546 |
| C20 | 0.776 | -3.652 | 0.856 |
| H21 | -2.459 | -1.388 | -1.023 |
| O22 | 0.297 | -2.423 | 0.484 |
| C23 | 0.608 | 1.824 | 0.107 |
| C24 | 2.114 | -3.500 | 1.506 |
| H25 | 2.501 | -4.480 | 1.765 |

SMILES: CC(=O)O/C=C\c1ccc(C(F)(F)F)cc1

| atom | x (Å) | y (Å) | z (Å) |
| --- | --- | --- | --- |
| H1 | 2.284 | 1.013 | -0.508 |
| H2 | -2.082 | -0.259 | 2.481 |
| O3 | -2.326 | 1.041 | 0.075 |
| O4 | -1.299 | 0.183 | 2.138 |
| F5 | 2.730 | -1.071 | -1.572 |
| C6 | 0.360 | 0.942 | 0.300 |
| H7 | 1.361 | -1.736 | -0.251 |
| O8 | -1.221 | -1.258 | -0.030 |
| C9 | 1.476 | -0.945 | -0.989 |
| H10 | 0.435 | 1.947 | 0.694 |
| H11 | 0.726 | -1.093 | -1.762 |
| P12 | -1.158 | 0.074 | 0.567 |
| C13 | 1.389 | 0.418 | -0.372 |
| H14 | -2.672 | 0.747 | -0.772 |

SMILES: O=P(O)(O)/C=C\CF

| atom | x (Å) | y (Å) | z (Å) |
| --- | --- | --- | --- |
| C1 | -0.365 | 2.844 | 0.415 |
| H2 | -0.009 | -2.079 | -1.991 |
| H3 | 1.249 | 1.521 | 1.072 |
| C4 | -0.497 | 1.990 | -0.865 |
| C5 | 0.163 | 1.585 | 1.140 |
| H6 | -1.355 | 2.157 | -1.513 |
| F7 | 1.951 | -2.742 | -0.511 |
| H8 | 0.415 | 2.033 | -1.462 |
| H9 | -0.141 | 1.412 | 2.170 |
| H10 | -1.520 | 0.479 | 0.317 |
| C11 | 1.022 | -2.774 | 0.454 |
| F12 | 1.649 | -2.518 | 1.611 |
| C13 | -0.495 | 0.731 | 0.032 |
| C14 | -0.531 | -1.558 | -1.205 |
| H15 | -1.591 | -1.419 | -1.360 |
| C16 | -0.084 | -1.813 | 0.207 |
| F17 | 0.577 | -4.037 | 0.528 |
| H18 | 1.243 | -0.346 | -0.748 |
| H19 | -0.831 | -1.830 | 0.986 |
| C20 | 0.212 | -0.495 | -0.449 |
| H21 | 0.279 | 3.718 | 0.380 |
| H22 | -1.342 | 3.137 | 0.796 |

SMILES: FC(F)(F)[C@@H]1C[C@H]1C1CCC1

| atom | x (Å) | y (Å) | z (Å) |
| --- | --- | --- | --- |
| H1 | 0.701 | -1.939 | 1.855 |
| H2 | 3.432 | -0.636 | -0.929 |
| H3 | -0.385 | 2.323 | -1.469 |
| H4 | 0.442 | -2.799 | -0.352 |
| H5 | 0.034 | 2.987 | 0.208 |
>>>
(end of the data)

Last Thoughts

Reaction enthalpies from bond strengths, calculated (isolated molecules, 298.15 K, bond dissociation enthalpies in kJ/mol, ±3 kJ/mol)

CC(=O)CNS(=O)(=O)c1cccc(C2CC2)c1 + Cl -> O=S(=O)(NCCl)c1cccc(C2CC2)c1 + CC=O
Broken: C-C in CC(=O)CNS(=O)(=O)c1cccc(C2CC2)c1 333.7, Cl-H in Cl 431.1
Formed: C-Cl in O=S(=O)(NCCl)c1cccc(C2CC2)c1 336.8, C-H in CC=O 372.9
ΔH = 764.8 - 709.7 = 55.1 kJ/mol

CC(=O)CNS(=O)(=O)c1cccc(Cl)c1 + [H][H] -> CC(C)=O + NS(=O)(=O)c1cccc(Cl)c1
Broken: C-N in CC(=O)CNS(=O)(=O)c1cccc(Cl)c1 358.4, H-H in [H][H] 435.4
Formed: C-H in CC(C)=O 403.2, N-H in NS(=O)(=O)c1cccc(Cl)c1 444.3
ΔH = 793.8 - 847.5 = -53.7 kJ/mol
-- end --

I know that many people will be surprised that I had any thoughts in the first place. Theses are my last thoughts on Valentines Day and what people have said about it today. It never ceases to amaze me how we as humans put value on days of no count but we also are willing to devalue a day that does not fit our ego.

Guys, we get off easy because women know we are as dumb as dirt when it comes to the art of romance. Every guy I know wants to think they can turn on the romance and sweep any woman off her feet but the truth is we are just idiots living in a world where the women are Einsteins. This does not give us an excuse to have blown the day and ignored our loved ones but it appears that some guys at least tried to do this.

When a guy told me that he just was not in to this manufactured day and he did not send flowers, get a card or even make an overt effort to show his girl how wonderful she was I knew that either that guy did not have a girl for Valentines Day or he did but this morning she told him to get lost. Guys try and explain why we did not do anything at all for the ones we love but it just does not work out.

Even worse is the guy who explained how he bought three dozen roses, $100 worth of chocolate and a very expensive dinner for his wife. This all sounded really great till I asked him when was the last time he bought roses for his wife. The idiot actually admitted that he skipped last Valentines Day but he had bought her a dozen roses the year before that.

[numbers from a calculation, not part of this text]
=====
Geometry (calculated, gas phase, Å, at the energy minimum):

19
C6H7F3O3
H 2.97 -0.25 1.61
H 2.83 1.09 -0.44
F -3.12 -0.65 -0.44
C -2.66 0.51 -0.93
O 0.15 -2.28 0.35
F -2.78 1.41 0.05
H -0.74 0.23 0.60
C -0.45 -0.07 -0.40
C -0.41 -1.60 -0.48
C 0.88 0.51 -0.78
H 0.83 -1.08 1.73
H -0.90 -2.04 -1.36
F -3.42 0.87 -1.94
H 2.28 1.31 2.00
C 2.08 0.38 1.48
O -1.40 0.41 -1.37
O 0.96 -0.20 2.10
C 1.94 0.68 0.02
H 0.96 0.77 -1.83

Structure: O=C[C@@H](/C=C\CO)OC(F)(F)F

14
C5H6Cl2O
C 1.03 -0.02 0.07
C -0.45 -0.08 -0.19
C -1.26 0.45 0.98
H -2.32 0.48 0.73
H -0.94 1.45 1.26
H -0.73 -1.12 -0.38
H 1.44 -2.09 -0.19
H -0.25 0.33 -2.36
H 1.46 0.95 0.30
C 1.81 -1.10 0.02
C -0.75 0.70 -1.45
O -1.46 1.68 -1.48
Cl 3.51 -1.03 0.30
Cl -1.08 -0.59 2.41

Structure: O=C[C@@H](/C=C/Cl)CCl


Calculated tautomers (gas phase, 298.15 K, ±0.4 kcal/mol):

tautomer A: tautomer B | ΔH (A to B) (kcal/mol) | ΔG (A to B) (kcal/mol)
CC(O)=CNC(=N)S: CC(=O)CNC(N)=S | -18.6 | -19.7
CC(=O)CN=C(N)S: CC(=O)CNC(N)=S | -12.9 | -13.8
CC(O)=CNC(N)=S: CC(=O)CNC(N)=S | -10.3 | -10.6
C=C(O)CNC(=N)S: CC(=O)CNC(N)=S | -21.1 | -22.6


**Reaction energies, computed (gas phase, 298.15 K, machine-learned potential, ±2 kJ/mol)**

reaction: type; reaction enthalpy (kJ/mol); Gibbs energy of reaction (kJ/mol)
NNC1CCSC1 + OO (hydrogen peroxide) → NNC1CCS(=O)C1 + O (water): oxidation of the sulfur atom with hydrogen peroxide; -212.2; -208.1
NNC1CCSC1 + ClCl (chlorine) → NNC1CSCC1Cl + Cl (hydrogen chloride): chlorination of a saturated carbon; -129.0; -128.0
Nc1cc[nH]c1 + ClCl (chlorine) → Nc1c[nH]c(Cl)c1 + Cl (hydrogen chloride): chlorination of the aromatic ring; -114.4; -113.1
Nc1cc[nH]c1 + O[N+](=O)[O-] (nitric acid) → Nc1cc[nH]c1[N+](=O)[O-] + O (water): nitration of the aromatic ring with nitric acid; -158.4; -149.4
O=C(O)CC#CCc1ccccc1 + ClCl (chlorine) → O=C(O)C(Cl)C#CCc1ccccc1 + Cl (hydrogen chloride): chlorination of a saturated carbon; -93.9; -91.3
O=C(O)CC#CCc1ccccc1 + ClCl (chlorine) → O=C(O)CC#CCc1ccccc1Cl + Cl (hydrogen chloride): chlorination of the aromatic ring; -134.1; -130.1
=====
The text goes on here.

Ladies, time to let the boot of love kick you around a bit ( with phrases like that you may understand why I HAVE to move from Oklahoma).  A women explained that "my love is not store bought" and of course we all know this means that nobody bought this poor girl anything to show them they cared. There was a lady that told me she had nothing from her husband from yesterday but she did not care because she knew he loved her. This piqued my interest and she explained that he was in Afghanistan and had been out of communication for several days. I do suppose this guy had a great excuse and I admired him for what he was doing.

Here are the facts, Valentines Day should only be a day to remind us of how we are to treat those we love every day all year round. I did not have a Valentine gal this year but I also had more ways that I was shown how special I was. I was honestly stunned at how special I was made to feel and realize I have to do much more next year in return.

I do hope that you had a great Valentines Day and you showed love as well as  received love from people important to you. Tomorrow I shall return to a more normal blog...... I think.


  1. Terrific!! I especially like the part about showing your significant other, family and friends how much you love them EVERY DAY! Having lost three family members in 2009, within 6 months...that fact was brought home to me the hard way!! Love the best you can, as often as you can, in all the ways you can...'cause you never know when you won't get another chance. :)

  2. Love what you wrote! It is the "little" things that a man does for a woman on a regular basis that truly makes her feel loved and appreciated.
    I was so emtionally moved when my guy mailed me a beautiful card with words that were so brought tears to my eyes. He sent a little box of candy too but the card meant so much more because I knew he put what limited time he has into it.
    I was also felt so valued because he drove 5 hours to spend the Valentine Weekend with me.
